Count the lines further on that hold "atom".

____________
Crystal structures (computed, ±0.05 eV per atom)

### OsIrAl2
Space group Fm-3m (No. 225), 16 atoms in the conventional cell
Cell: a = 5.972 Å
Al ×8 at 0.7500 0.2500 0.2500; neighbours 4 Ir at 2.59 Å, 4 Os at 2.59 Å, 6 Al at 2.99 Å
Ir ×4 at 0.0000 0.5000 0.5000; neighbours 8 Al at 2.59 Å, 6 Os at 2.99 Å
Os ×4 at 0.5000 0.5000 0.5000; neighbours 8 Al at 2.59 Å, 6 Ir at 2.99 Å
Volume 53.2 Å³ per formula unit, formation energy -2.73 eV per formula unit
Same arrangement of atoms: Sc2TcNi, TiWTl2, VRh2Cu, LiRh2Pb

### Li9Co5Mn2O16
Space group C2/m (No. 12), 64 atoms in the conventional cell
Cell: a = 18.762 Å, b = 5.631 Å, c = 4.952 Å, β = 100.97 °
Li ×4 at 0.7500 0.7500 0.5000; neighbours 6 O at 2.03–2.09 Å
Li ×4 at 0.6173 0.0000 0.2550; neighbours 6 O at 1.91–2.21 Å
Li ×4 at 0.5000 0.2635 0.0000; neighbours 6 O at 2.06–2.15 Å
Li ×4 at 0.8873 0.0000 0.7373; neighbours 6 O at 1.94–2.30 Å
Li ×2 at 0.0000 0.0000 0.5000; neighbours 6 O at 2.01–2.04 Å
Mn ×4 at 0.7496 0.5000 0.0012; neighbours 6 O at 1.88–1.91 Å, 2 Mn at 2.82 Å
Co ×8 at 0.6232 0.7488 0.7506; neighbours 6 O at 1.87–1.99 Å
Co ×2 at 0.0000 0.5000 0.5000; neighbours 6 O at 1.91 Å
O ×8 at 0.8072 0.7478 0.8916; neighbours 2 Mn at 1.91 Å, 1 Co at 1.99 Å, 3 Li at 2.03–2.30 Å
O ×4 at 0.6872 0.0000 0.6546; neighbours 1 Mn at 1.88 Å, 2 Co at 1.97 Å, 3 Li at 2.07–2.16 Å
O ×8 at 0.5634 0.2383 0.4037; neighbours 2 Co at 1.87–1.91 Å, 4 Li at 1.91–2.13 Å
O ×4 at 0.9301 0.0000 0.1292; neighbours 2 Co at 1.88 Å, 4 Li at 1.95–2.06 Å
O ×4 at 0.6857 0.5000 0.6532; neighbours 1 Mn at 1.90 Å, 2 Co at 1.94 Å, 3 Li at 2.09–2.15 Å
O ×4 at 0.9343 0.5000 0.1512; neighbours 3 Co at 1.90–1.92 Å, 3 Li at 2.06–2.15 Å
Volume 256.8 Å³ per formula unit, formation energy -59.98 eV per formula unit

### MgN6Br2
Space group P1 (No. 1), 9 atoms in the conventional cell
Cell: a = 5.348 Å, b = 6.574 Å, c = 7.097 Å, α = 85.08 °, β = 68.32 °, γ = 66.47 °
Mg ×1 at 0.0443 0.0443 0.8801; neighbours 3 N at 2.28–2.52 Å, 2 Br at 2.39–2.40 Å
Br ×1 at 0.8076 0.8357 0.1145; neighbours 1 Mg at 2.39 Å
Br ×1 at 0.4548 0.1344 0.6790; neighbours 1 Mg at 2.40 Å
N ×1 at 0.5715 0.5665 0.8677; neighbours 1 N at 1.09 Å
N ×1 at 0.0118 0.2336 0.1876; neighbours 1 N at 1.10 Å, 1 Mg at 2.52 Å
N ×1 at 0.2392 0.6862 0.4657; neighbours 1 N at 1.10 Å
N ×1 at 0.1620 0.8058 0.5939; neighbours 1 N at 1.10 Å, 1 Mg at 2.41 Å
N ×1 at 0.7107 0.3951 0.8816; neighbours 1 N at 1.09 Å, 1 Mg at 2.28 Å
N ×1 at 0.9981 0.2984 0.3300; neighbours 1 N at 1.10 Å
Volume 212.0 Å³ per formula unit, formation energy -4.31 eV per formula unit

### NdPt2Ge2
Space group P4/nmm (No. 129), 10 atoms in the conventional cell, origin choice 2
Cell: a = 4.303 Å, c = 9.942 Å
Nd ×2 at 0.2500 0.2500 0.7462; neighbours 9 Ge at 3.26–3.84 Å, 9 Pt at 3.28–3.68 Å, 4 Nd at 4.30 Å
Ge ×2 at 0.2500 0.2500 0.1319; neighbours 5 Pt at 2.43–2.52 Å, 5 Nd at 3.28–3.84 Å
Ge ×2 at 0.2500 0.7500 0.5000; neighbours 4 Pt at 2.48 Å, 4 Nd at 3.26 Å
Pt ×2 at 0.2500 0.2500 0.3765; neighbours 5 Ge at 2.43–2.48 Å, 5 Nd at 3.28–3.68 Å
Pt ×2 at 0.2500 0.7500 0.0000; neighbours 4 Ge at 2.52 Å, 4 Pt at 3.04 Å, 4 Nd at 3.32 Å
Volume 92.0 Å³ per formula unit, formation energy -4.91 eV per formula unit
Same arrangement of atoms: CePt2Ge2, ThAu2Al2, TbIr2Ge2, SrAu2Al2

### Li2MnCr3O8
Space group P4_32_12 (No. 96), 56 atoms in the conventional cell
Cell: a = 8.127 Å, c = 8.238 Å
Li ×8 at 0.4977 0.2481 0.8779; neighbours 4 O at 1.93–1.97 Å
Mn ×4 at 0.3788 0.6212 0.7500; neighbours 6 O at 1.90 Å
____________

8